Given.
'''
Relaxed molecules: computed positions (Å); atoms in the order of the SMILES, hydrogens last

# NC/C=C/C=C/C=C\CCO

{"atoms": ["N", "C", "C", "C", "C", "C", "C", "C", "C", "C", "O", "H", "H", "H", "H", "H", "H", "H", "H", "H", "H", "H", "H", "H", "H", "H"],
 "positions": [[1.001, -0.757, 5.084], [1.406, 0.276, 4.127], [0.373, 0.607, 3.095], [0.54, 0.423, 1.776], [-0.469, 0.721, 0.783], [-0.289, 0.549, -0.541], [-1.314, 0.848, -1.52], [-1.201, 0.715, -2.855], [-0.011, 0.189, -3.595], [-0.182, -1.293, -3.923], [-0.233, -2.091, -2.756], [0.223, -0.428, 5.641], [0.669, -1.57, 4.582], [1.663, 1.167, 4.7], [2.318, -0.057, 3.63], [-0.576, 0.995, 3.457], [1.486, 0.031, 1.414], [-1.419, 1.105, 1.142], [0.659, 0.154, -0.891], [-2.252, 1.22, -1.123], [-2.066, 0.966, -3.459], [0.904, 0.314, -3.019], [0.11, 0.739, -4.53], [0.672, -1.651, -4.494], [-1.081, -1.437, -4.531], [-0.929, -1.736, -2.195]]}

Double bonds: C3=C4, C5=C6, C7=C8

Angles: N1–C2–C3 115°, C2–C3–C4 124°, C3–C4–C5 124°, C4–C5–C6 124°, C5–C6–C7 123°, C6–C7–C8 126°, C7–C8–C9 126°, C8–C9–C10 111°, C9–C10–O11 112°

C3=C4 E: C2 and C5 on opposite sides
C5=C6 E: C4 and C7 on opposite sides
C7=C8 Z: C6 and C9 on the same side

# OC[C@@H](Br)Oc1ccccc1

{"atoms": ["O", "C", "C", "Br", "O", "C", "C", "C", "C", "C", "C", "H", "H", "H", "H", "H", "H", "H", "H", "H"],
 "positions": [[-1.066, -3.274, 0.591], [-1.888, -2.526, -0.277], [-1.147, -1.306, -0.773], [-2.293, -0.393, -2.093], [-0.89, -0.507, 0.323], [0.087, 0.46, 0.243], [0.394, 1.085, 1.449], [1.37, 2.068, 1.481], [2.042, 2.431, 0.315], [1.719, 1.805, -0.88], [0.737, 0.817, -0.93], [-0.86, -2.716, 1.345], [-2.136, -3.167, -1.12], [-2.811, -2.202, 0.207], [-0.238, -1.566, -1.311], [-0.137, 0.787, 2.341], [1.607, 2.551, 2.418], [2.801, 3.197, 0.341], [2.225, 2.088, -1.792], [0.48, 0.367, -1.876]]}

Aromatic bonds: C6:C7, C6:C11, C7:C8, C8:C9, C9:C10, C10:C11

Angles: O1–C2–C3 110°, C2–C3–Br4 108°, C2–C3–O5 107°, Br4–C3–O5 112°, C3–O5–C6 120°, O5–C6–C7 115°, O5–C6–C11 124°, C7–C6–C11 121°, C6–C7–C8 120°, C7–C8–C9 120°, C8–C9–C10 119°, C9–C10–C11 121°, C6–C11–C10 119°

C3 [C@@H]: H15, Br4, O5 clockwise seen from C2

-----

# Computed dissociation curves (gas phase, molecules kept rigid in the shapes that they have in contact, zero with the same shapes far apart, from a machine-learned potential, ±0.1 kcal/mol)

## NNC(=O)O and CNC, H···N

distance (Å): interaction energy (kcal/mol)
- 1.27: -4.2
- 1.47: -14.0
- 1.67: -16.1
- 1.87: -15.0
- 2.07: -12.8
- 2.37: -9.4
- 2.67: -6.7
- 3.17: -3.7
- 3.67: -2.1
- 4.67: -0.8
- 5.67: -0.3
- 7.67: -0.1

## C[C@@H](CO)CS and CSC, S···S

- 3.16: -3.5
- 3.36: -5.0
- 3.56: -5.4
- 3.76: -5.1
- 3.96: -4.6
- 4.26: -3.8
- 4.56: -2.9
- 5.06: -1.9
- 5.56: -1.2
- 6.56: -0.5
- 7.56: -0.3
- 9.56: -0.1

## C/N=C/C(N)=O and C#N, O···H

- 1.57: -3.1
- 1.77: -6.5
- 1.97: -7.2
- 2.17: -6.8
- 2.37: -6.1
- 2.67: -4.8
- 2.97: -3.7
- 3.47: -2.5
- 3.97: -1.7
- 4.97: -0.9
- 5.97: -0.5
- 7.97: -0.2
'''

Exercise.
Count the lines above that hold "positions".

Solution.
3

Vmd topotools
Vmd topotools

  1. #Vmd topotools how to#
  2. #Vmd topotools manual#

Moltemplate files (LT files) share the same file format and syntax structure as LAMMPS DATA files and INPUT scripts.Ĥ.1 Simulating a box of water using moltemplate and LAMMPSįigure 1: Coordinates of a single water molecule in our example. (The VMD \solvate" plugin may also be helpful.) The PACKMOL program is useful for generating coordinates of dense heterogeneous mixtures of molecules, which can be read by moltemplate.

vmd topotools

VMD and topotools are also useful for visualizing the data files created by (See section 4.3.) These files can then be converted to \LT" format using the \" utility. The VMD topotools plugin is useful for converting PDB files into LAMMPS format.

#Vmd topotools manual#

( Some additional manual editing may be required. Note: The "full" atom style was used in this example, but otherLAMMPS atom styles are supported, including hybrid styles.)Įither of these commands will construct a LAMMPS data file and a LAMMPS input script (and possibly one or more auxiliary input files), which can be directly run in LAMMPS with minimal editing.ġ.2 Converting LAMMPS input/data files to LT filesĮxisting LAMMPS input/data files can be converted into \.LT" files using the \" utility. (PDB-files and other coordinate formats are also supported. In the second example coordinates for the atoms are read from an XYZ-file, and then invokes VMD to visualizethe system just created. In the first example, the coordinates of the atoms in the system are built from commands inside the "" file. -xyz -atomstyle "full" -vmd -atomstyle "full" The program converts LT-files (which contain molecule definitions) into complete LAMMPS input-scripts and data-files: However they still have the freedom to easily customize individual interactions when needed.ġ.1 Converting LT files to LAMMPS input/data files

vmd topotools

(With help, more popular force-fields can be converted.) This way moltemplate users can build a molecule by specifying only a list of atoms in the molecule and the bonds connecting them. Popular force-fields such as AMBER GAFF and OPLS-AA have been converted into LT format, allowing users to quickly create molecules using moltemplate. (These molecules can be used to build even larger molecules.) Once built, individual molecules and subunits can be customized (atoms and bonds, and subunits can be inserted, moved, deleted and/or replaced). Moltemplate can then duplicate the molecule, customize it, and use it as a building-block for constructing larger, more complex molecules. LT files are templates containing all of the text relevant to a particular molecule (including coordinates, bond-topology, angles, force-field parameters, constraints, groups and fixes). (See section 2.)Ī simple file format has been created to store molecule definitions and force-fields (the LAMMPS-template format, LT). Downloading these examples is highly recommended.

vmd topotools

#Vmd topotools how to#

However numerous examples and README files are available to demonstrate how to run these kinds of simulations. Warning: This manual does not explain how to run “active-matter" simulations or use all-atom force fields. Moltemplate Manual-(1)(Andrew Jewett, Jensen Lab (Caltech), Shea Lab (UCSB))

Vmd topotools